Wednesday, October 14, 2009


So, what if I'm wrong this time?
I needed to apologize about the way I acted,
How I overreacted,
My statements,
I'd retract it.
Rewind time so that I'd get back that
time we lost fighting, arguing,
silent treatments, tension.
Stubborn me,
Let my insecurities get the best of me,
Lost the best of me,
You saw the worst of me,
All 360 degrees of me,
Now I'm wondering if you'll leave.
So maybe I'll apologize tomorrow...

Or maybe I'll let my pride ride,
And fight to have someone fight for me for a change
And make change
3 dollars, 6 dimes
I had 4 dollars in my pocket,
where's that 40 cents?
This doesn't make sense
I thought when I changed,
Things would change
Thought I'd get my heaven-sent.
I know heaven makes sense
But these bills don't add up
Gave my dollar, got pennies back.
Pockets get heavy when you carry change
There's that word again:
Maybe I'll re-title this poem
And call it pain.

Tuesday, July 28, 2009


I think of my sister sometimes,
When my mother mentions her name,
during birthdays or holidays,
When i see sisters
Doing sister-like things
Like young sisters dressing alike
Or older sisters debating who's wrong or right
I wonder what my sister would look like
Me, I suppose
I guess,
She'd be my opposite,
My contradiction to the ninth degree
Brown-skinned, a rebel, loves math,
So far from the me I see
She'd be my balancing act
Keep me sane when I'm insane
Give me sound advice
When my mind's gone awry
Yeah, she'd be younger than me
but so much older than me.
Get married first,
she'd always be right.
She'd be my
Ride-Or-Die 2Pacalypse chick,
Tell him (or me) off real quick
She'd be my I-know-so-much-about-this-topic
overly smart sister
Live in three states, two continents in two years
"cause I don't have anything else to do" type of girl
But she'd still write
Because she's my right-
hand, man.
She'd analyze my words
Even those I don't say
Psychoanalysis for free
See things in me I can't see
Tell me to shake it off
When I feel I can't get free...
Hang up the phone and feel like Queen Nefertitti
A queen, she'd be.
My sister is with me
Everyday I'm reminded of her,
She's a constant memory.

Thursday, July 9, 2009

/*
ZBO3, Z = Ac, Th, Pa, U, Np and Pu, space group R3m (No. 160) (computed, ±0.04 eV/atom)

compound  a (Å)  c (Å)  volume per formula unit (Å³)  energy of formation (eV/atom)
AcBO3     5.195  8.301  64.7                          -3.391
ThBO3     4.994  8.443  60.8                          -3.004
PaBO3     5.013  8.176  59.3                          -2.856
UBO3      5.045  8.009  58.8                          -2.981
NpBO3     5.041  7.906  58.0                          -3.084
PuBO3     5.025  7.867  57.3                          -3.142

* * *

EBO3, E = Sm, Eu, Gd, Tb, Dy, Ho, Er, Tm, Yb and Lu, space group Ama2 (No. 40) (±0.03 eV per atom)

compound,a (Å),b (Å),c (Å),volume per formula unit (Å³),E–O distance (Å),formation energy from the elements (eV per formula unit)
SmBO3,8.748,6.655,4.250,61.8,2.28,-16.64
EuBO3,8.720,6.631,4.223,61.0,2.27,-15.79
GdBO3,8.631,6.556,4.279,60.5,2.27,-16.68
TbBO3,8.571,6.509,4.272,59.6,2.25,-16.77
DyBO3,8.515,6.497,4.272,59.1,2.24,-16.83
HoBO3,8.481,6.453,4.262,58.3,2.23,-16.88
ErBO3,8.437,6.415,4.270,57.8,2.23,-16.93
TmBO3,8.400,6.371,4.269,57.1,2.22,-16.89
YbBO3,8.382,6.350,4.239,56.4,2.21,-16.24
LuBO3,8.296,6.286,4.295,56.0,2.21,-16.85

* * *

Lowest-energy products of mixtures of solids, 0 K

B2O3 + RuO2: no products of lower energy found
Na2O + Cd: no products of lower energy found

-----

## Reactions of HgS with sulfides of group 13 (calculated, machine-learned potential, ±4 kcal/mol)

| element | reaction | energy per formula unit of product (kcal/mol) | change in volume (%) |
| --- | --- | --- | --- |
| Al | Al2S3 + HgS = HgAl2S4 | -4 | 11.3 |
| Ga | Ga2S3 + HgS = HgGa2S4 | -6 | 1.3 |
| In | In2S3 + HgS = HgIn2S4 | -5 | -2.8 |

-----

# Crystal structures (computed, ±0.05 eV per atom)

### Cu2Al3
Space group P-3m1 (No. 164), 5 atoms in the conventional cell
Cell: a = 4.120 Å, c = 4.994 Å
Al ×1 at 0.0000 0.0000 0.5000; neighbours 6 Cu at 2.50 Å, 6 Al at 2.96 Å
Al ×2 at 0.3333 0.6667 0.8528; neighbours 5 Cu at 2.45–2.57 Å, 6 Al at 2.80–2.96 Å
Cu ×2 at 0.3333 0.6667 0.3433; neighbours 8 Al at 2.45–2.57 Å, 3 Cu at 2.85 Å
Volume 73.4 Å³ per formula unit, formation energy -0.78 eV per formula unit

### CuAl3
Space group Pm-3m (No. 221), 4 atoms in the conventional cell
Cell: a = 3.912 Å
Al ×3 at 0.5000 0.0000 0.0000; neighbours 4 Cu at 2.77 Å, 8 Al at 2.77 Å
Cu ×1 at 0.5000 0.5000 0.5000; neighbours 12 Al at 2.77 Å
Volume 59.9 Å³ per formula unit, formation energy -0.08 eV per formula unit

### Cu3Al
Space group Pmmn (No. 59), 8 atoms in the conventional cell, origin choice 2
Cell: a = 4.215 Å, b = 5.170 Å, c = 4.489 Å
Al ×2 at 0.7500 0.7500 0.6668; neighbours 12 Cu at 2.58–2.60 Å
Cu ×2 at 0.7500 0.2500 0.6677; neighbours 8 Cu at 2.58–2.60 Å, 4 Al at 2.58 Å
Cu ×4 at 0.7500 0.0009 0.1652; neighbours 8 Cu at 2.58–2.60 Å, 4 Al at 2.58–2.60 Å
Volume 48.9 Å³ per formula unit, formation energy -0.77 eV per formula unit

### Cu3Al
Space group P6_3/mmc (No. 194), 8 atoms in the conventional cell
Cell: a = 5.179 Å, c = 4.214 Å
Al ×2 at 0.6667 0.3333 0.2500; neighbours 12 Cu at 2.59 Å
Cu ×6 at 0.3312 0.1656 0.7500; neighbours 8 Cu at 2.57–2.61 Å, 4 Al at 2.59 Å
Volume 49.0 Å³ per formula unit, formation energy -0.75 eV per formula unit

### DyCu4Al
Space group P-6m2 (No. 187), 6 atoms in the conventional cell
Cell: a = 5.131 Å, c = 4.036 Å
Dy ×1 at 0.3333 0.6667 0.0000; neighbours 15 Cu at 2.96–3.26 Å, 3 Al at 2.96 Å, 2 Dy at 4.04 Å
Al ×1 at 0.6667 0.3333 0.0000; neighbours 9 Cu at 2.51–2.96 Å, 3 Dy at 2.96 Å
*/
The text goes on here.

My Minutes

I've got 1500 minutes on a share plan,
But only have 19 minutes used so far this month.
Almost at the end of my month,
bill cycle ends soon
Still haven't heard from you.
Just last month, my minutes were overused with precious words from you
But now, can't even get a minute or two.
Where are you?
Are YOUR minutes being used...?

[simulation data, not part of this piece]
'''
Relaxed crystal structures (calculated, from a machine-learned potential, ±0.05 eV per atom)

### Ti2O3
Space group C2/c (No. 15), 40 atoms in the conventional cell
Cell: a = 5.158 Å, b = 8.831 Å, c = 9.444 Å, β = 90.56 °
Ti ×8 at 0.0003 0.6711 0.0249; neighbours 6 O at 1.99–2.10 Å, 1 Ti at 2.60 Å
Ti ×4 at 0.0000 0.6648 0.7500; neighbours 6 O at 2.03 Å, 2 Ti at 2.60 Å
Ti ×4 at 0.0000 0.0000 0.0000; neighbours 6 O at 2.03–2.06 Å
O ×8 at 0.6910 0.6609 0.8824; neighbours 4 Ti at 1.99–2.08 Å
O ×8 at 0.1500 0.1757 0.3822; neighbours 4 Ti at 2.00–2.06 Å
O ×8 at 0.8358 0.5121 0.6135; neighbours 4 Ti at 2.01–2.10 Å
Volume 53.8 Å³ per formula unit, formation energy -15.25 eV per formula unit

---

### TlSr2Cu2PrO7
Space group Pmm2 (No. 25), 13 atoms in the conventional cell
Cell: a = 3.819 Å, b = 12.022 Å, c = 3.842 Å
Sr ×2 at 0.5000 0.2061 0.5074; neighbours 9 O at 2.50–2.82 Å
Pr ×1 at 0.5000 0.5000 0.5046; neighbours 8 O at 2.45 Å
Tl ×1 at 0.0000 0.0000 0.0720; neighbours 4 O at 2.07–2.33 Å
Cu ×2 at 0.0000 0.3570 0.0045; neighbours 5 O at 1.92–2.26 Å
O ×2 at 0.0000 0.1695 0.9804; neighbours 1 Tl at 2.07 Å, 1 Cu at 2.26 Å, 4 Sr at 2.67–2.82 Å
O ×2 at 0.0000 0.3719 0.5043; neighbours 2 Cu at 1.93 Å, 2 Pr at 2.45 Å, 2 Sr at 2.76 Å
O ×2 at 0.5000 0.3728 0.0052; neighbours 2 Cu at 1.92 Å, 2 Pr at 2.45 Å, 2 Sr at 2.77 Å
O ×1 at 0.5000 0.0000 0.4198; neighbours 2 Tl at 2.33 Å, 2 Sr at 2.50 Å
Volume 176.4 Å³ per formula unit, formation energy -27.87 eV per formula unit

---

### NaLiPt
Space group F-43m (No. 216), 12 atoms in the conventional cell
Cell: a = 6.284 Å
Na ×4 at 0.5000 0.5000 0.0000; neighbours 4 Li at 2.72 Å, 4 Pt at 2.72 Å
Li ×4 at 0.7500 0.2500 0.2500; neighbours 4 Na at 2.72 Å, 6 Pt at 3.14 Å
Pt ×4 at 0.2500 0.7500 0.7500; neighbours 4 Na at 2.72 Å, 6 Li at 3.14 Å
Volume 62.0 Å³ per formula unit, formation energy 1.15 eV per formula unit
Same arrangement of atoms: MgCuSn, VRuTe, KYSn, KBaSb

---

### Rb3SbO3
Space group C2/m (No. 12), 28 atoms in the conventional cell
Cell: a = 7.949 Å, b = 10.791 Å, c = 7.612 Å, β = 99.10 °
Rb ×4 at 0.3172 0.0000 0.3506; neighbours 5 O at 2.78–3.11 Å
Rb ×4 at 0.5000 0.3074 0.5000; neighbours 6 O at 2.77–3.01 Å
Rb ×4 at 0.5000 0.7094 0.0000; neighbours 4 O at 2.92–2.95 Å
Sb ×4 at 0.2787 0.0000 0.8327; neighbours 3 O at 1.93 Å
O ×4 at 0.9660 0.0000 0.2407; neighbours 1 Sb at 1.94 Å, 5 Rb at 2.78–2.95 Å
O ×8 at 0.3497 0.8626 0.6988; neighbours 1 Sb at 1.93 Å, 5 Rb at 2.77–3.11 Å
Volume 161.2 Å³ per formula unit, formation energy -11.75 eV per formula unit

---

### Cu2TmS2
Space group P-3m1 (No. 164), 5 atoms in the conventional cell
Cell: a = 3.907 Å, c = 6.405 Å
Tm ×1 at 0.0000 0.0000 0.5000; neighbours 6 S at 2.78 Å
Cu ×2 at 0.6667 0.3333 0.1301; neighbours 4 S at 2.37–2.41 Å
S ×2 at 0.6667 0.3333 0.7540; neighbours 4 Cu at 2.37–2.41 Å, 3 Tm at 2.78 Å
Volume 84.7 Å³ per formula unit, formation energy -5.25 eV per formula unit
Same arrangement of atoms: Cu2YbS2, Cu2DyS2, Zn2CdN2

---

### CuTa2O6
Space group Imm2 (No. 44), 18 atoms in the conventional cell
Cell: a = 5.631 Å, b = 7.408 Å, c = 5.157 Å
Ta ×4 at 0.0000 0.2454 0.0085; neighbours 6 O at 1.92–2.04 Å
Cu ×2 at 0.0000 0.5000 0.5812; neighbours 5 O at 1.99–2.22 Å
O ×8 at 0.2750 0.8154 0.2151; neighbours 2 Ta at 1.93–2.04 Å, 1 Cu at 1.99 Å
O ×2 at 0.0000 0.5000 0.1501; neighbours 2 Ta at 2.02 Å, 1 Cu at 2.22 Å
O ×2 at 0.0000 0.0000 0.8892; neighbours 2 Ta at 1.92 Å
Volume 107.6 Å³ per formula unit, formation energy -22.54 eV per formula unit
'''
(end of the data)

Sunday, June 14, 2009

Peace Be Still

Of mind,
I need some time
To get peace of mind,
To get a piece of mine.
Can't figure out if peace is mine.
Wondering what I did wrong,
Why I'm alone this time.
Grateful that God holds all time,
And that peace is mine.
Sometimes my mind drifts back in time:
Two years ago,
Two weeks ago,
And I'm locked back in that mind-
set in thinking back to just that one inkling in time,
Then I have no peace
My mind's not mine.
Must get back this peace.
Have you ever really thought about that phrase:
Peace of mind?
Two important words: peace and mind.
Piece and mine.
I'd like both on my plate,
I'd make it taste like strawberry shortcake,
Yup I'd have my piece,
And I'd eat it too.
Cause peace, when you find it,
Sure tastes good, it's true.
Thought I had my piece,
Finally thought it was my divine time,
Set apart, to have as mine.
God had other plans,
So really that piece wasn't mine...
Guess you think I don't have peace of mind.
But I'll chase my peace FIRST before my piece
Because peace of mind IS a piece of mine.

Tuesday, February 17, 2009

Scars (For Mei)

I thought I mended that scar yesterday,
But its still open, still bleeding, and in need of healing.
I covered it with a band-aid
but my aid couldn't band the sickness on hand.
I covered my scar with the cutest jeans my money couldn’t buy
and pacified the soreness with liquid absorption
I sipped the sweetest juices for an internal solution
but that wouldn’t help my internal contusion.
The makeup didn’t help, it only made it worse.
It was so obvious what I was trying to cover up.
That long-staying LipGlass
couldn’t outlast,
my mascara ran and so did I.
Even Queen’s Collection didn’t keep me collected
and that SPF inserted?
Didn’t keep me protected.
My lack of healing became debilitating to me
I tried to hide it even from close friends and family
It became such a part of me
it became apart of me
the pain became an everyday thing to me
its longevity became a certainty,
its side-effects seemed a finality
These lines speak in past tense
but my scar is still every present
Still searching for that cure
that’ll make my healing permanent.